Write out the line further down that has "194), 10".

/*
# Crystal structures (computed, ±0.03 eV per atom)

### BaMnO3
Space group P6_3cm (No. 185), 30 atoms in the conventional cell
Cell: a = 9.824 Å, c = 4.808 Å
Ba ×6 at 0.6664 0.0000 0.2203
Mn ×4 at 0.6667 0.3333 0.4509
Mn ×2 at 0.0000 0.0000 0.0053
O ×12 at 0.8165 0.4833 0.6999
O ×6 at 0.1498 0.1498 0.7570
Volume 67.0 Å³ per formula unit, formation energy -12.77 eV per formula unit

### BaMnO3
Space group P-6m2 (No. 187), 30 atoms in the conventional cell
Cell: a = 5.637 Å, c = 13.939 Å
Ba ×2 at 0.3333 0.6667 0.6666
Ba ×1 at 0.3333 0.6667 0.0000
Ba ×1 at 0.0000 0.0000 0.5000
Ba ×2 at 0.6667 0.3333 0.1638
Mn ×2 at 0.0000 0.0000 0.7362
Mn ×2 at 0.0000 0.0000 0.9129
Mn ×2 at 0.6667 0.3333 0.4094
O ×3 at 0.9585 0.4792 0.5000
O ×6 at 0.1486 0.8514 0.8266
O ×3 at 0.3011 0.1506 0.0000
O ×6 at 0.3340 0.1670 0.6648
Volume 63.9 Å³ per formula unit, formation energy -12.78 eV per formula unit

### Ba2MnO3
Space group C2/c (No. 15), 48 atoms in the conventional cell
Cell: a = 5.825 Å, b = 11.537 Å, c = 12.639 Å, β = 93.78 °
Ba ×8 at 0.7290 0.2059 0.8494
Ba ×8 at 0.2630 0.1056 0.0744
Mn ×8 at 0.7799 0.0030 0.6656
O ×8 at 0.7732 0.4015 0.9662
O ×8 at 0.8186 0.1740 0.6317
O ×4 at 0.0000 0.1058 0.2500
O ×4 at 0.5000 0.0058 0.7500
Volume 105.9 Å³ per formula unit, formation energy -15.76 eV per formula unit

### BaMnO4
Space group Pnma (No. 62), 24 atoms in the conventional cell
Cell: a = 9.046 Å, b = 5.440 Å, c = 7.297 Å
Ba ×4 at 0.6802 0.7500 0.1518
Mn ×4 at 0.5586 0.7500 0.6904
O ×4 at 0.8862 0.7500 0.8765
O ×4 at 0.6865 0.7500 0.5316
O ×8 at 0.5851 0.5047 0.8222
Volume 89.8 Å³ per formula unit, formation energy -12.59 eV per formula unit

### Ba2Mn5O10
Space group P-1 (No. 2), 17 atoms in the conventional cell
Cell: a = 3.224 Å, b = 6.565 Å, c = 9.829 Å, α = 89.73 °, β = 86.21 °, γ = 79.15 °
Ba ×2 at 0.7207 0.4927 0.8103
Mn ×2 at 0.1637 0.6974 0.4969
Mn ×1 at 0.0000 0.0000 0.0000
Mn ×2 at 0.4493 0.9970 0.7368
O ×2 at 0.1290 0.8632 0.3426
O ×2 at 0.3446 0.1744 0.9017
O ×2 at 0.2444 0.4544 0.6020
O ×2 at 0.4069 0.2056 0.4037
O ×2 at 0.1110 0.8245 0.8430
Volume 203.9 Å³ per formula unit, formation energy -37.96 eV per formula unit

### BaMn4O8
Space group I4/m (No. 87), 26 atoms in the conventional cell
Cell: a = 9.574 Å, c = 3.049 Å
Ba ×2 at 0.0000 0.0000 0.5000
Mn ×8 at 0.1511 0.6650 0.5000
O ×8 at 0.9575 0.6681 0.5000
O ×8 at 0.8502 0.1944 0.0000
Volume 139.7 Å³ per formula unit, formation energy -27.87 eV per formula unit

### BaMn3O6
Space group C2/m (No. 12), 40 atoms in the conventional cell
Cell: a = 20.583 Å, b = 3.973 Å, c = 5.626 Å, β = 97.95 °
Ba ×4 at 0.5692 0.5000 0.7845
Mn ×4 at 0.5635 0.0000 0.2819
Mn ×4 at 0.7063 0.0000 0.3521
Mn ×4 at 0.7943 0.5000 0.1485
O ×2 at 0.5000 0.0000 0.5000
O ×2 at 0.5000 0.0000 0.0000
O ×4 at 0.6439 0.0000 0.0742
O ×4 at 0.6429 0.0000 0.5635
O ×4 at 0.5644 0.5000 0.2815
O ×4 at 0.7261 0.5000 0.8620
O ×4 at 0.7717 0.0000 0.6362
Volume 113.9 Å³ per formula unit, formation energy -22.32 eV per formula unit

### BaMn2O8
Space group Fddd (No. 70), 88 atoms in the conventional cell, origin choice 2
Cell: a = 7.977 Å, b = 11.610 Å, c = 15.483 Å
Ba ×8 at 0.3750 0.8750 0.8750
Mn ×16 at 0.6250 0.6250 0.8530
O ×32 at 0.7140 0.8517 0.5414
O ×32 at 0.0981 0.7377 0.8382
Volume 179.2 Å³ per formula unit, formation energy -16.48 eV per formula unit

* * *

BaMnO3
Space group P6_3/mmc (No. 194), 10 atoms in the conventional cell
Cell: a = 5.671 Å, c = 4.800 Å
Ba ×2 at 0.6667 0.3333 0.2500; neighbours 12 O at 2.84–3.00 Å
*/

Space group P6_3/mmc (No. 194), 10 atoms in the conventional cell